You've made the decision; now what?

You’ve decided to homeschool; now what do you do? There are several options depending on your family, your children’s learning styles, and what age your children are when you start this journey. If you are starting at the beginning, with a toddler, you have time to study homeschooling, join a group, ask questions, build a community of moms who will help you in this journey.
If you are starting in elementary level, with children in public school, scroll down for more information. You will still need to find a group to help you on this adventure.
If you are near the end, with a high school teen in public school, it can still be done. Colleges love homeschoolers. We have sports, orchestra, an honor society, proms and graduations all over Texas. With the option of dual credits, your teen can find their life path, whether it’s college or not, and become a productive person in their adulthood.
Unrelated to the page above, a table of results:
<<<
# Computed reaction thermochemistry (isolated molecules, 298.15 K, ±2 to 5 kJ/mol)

reaction	type	reaction enthalpy (kJ/mol)	ΔG (kJ/mol)	log10 K
CS(=O)(=O)N1C=CCC1 + hydrogen chloride, Cl -> CS(=O)(=O)N1CCCC1Cl	addition of hydrogen chloride to the C=C bond	-69	-24	4.1
CS(=O)(=O)N1C=CCC1 + bromine, BrBr -> CS(=O)(=O)N1CCC(Br)C1Br	addition of bromine to the C=C bond	-117	-68	12.0
CS(=O)(=O)N1C=CCC1 + hydrogen bromide, Br -> CS(=O)(=O)N1CCCC1Br	addition of hydrogen bromide to the C=C bond	-77	-32	5.6
CS(=O)(=O)N1C=CCC1 + chlorine, ClCl -> CS(=O)(=O)N1C=CCC1Cl + hydrogen chloride, Cl	chlorination of a saturated carbon	-133	-130	22.8
CS(=O)(=O)N1C=CCC1 + hydrogen chloride, Cl -> CS(=O)(=O)N1CCC(Cl)C1	addition of hydrogen chloride to the C=C bond	-55	-9	1.5
CS(=O)(=O)N1C=CCC1 + chlorine, ClCl -> O=S(=O)(CCl)N1C=CCC1 + hydrogen chloride, Cl	chlorination of a saturated carbon	-96	-94	16.4
CS(=O)(=O)N1C=CCC1 + water, O -> CS(=O)(=O)N1CCCC1O	addition of water to the C=C bond	-63	-15	2.6
CS(=O)(=O)N1C=CCC1 + hydrogen bromide, Br -> CS(=O)(=O)N1CCC(Br)C1	addition of hydrogen bromide to the C=C bond	-63	-16	2.8
CC(=O)CCC(=O)CF + methylamine, CN -> CN=C(CF)CCC(C)=O + water, O	imine formation with methylamine	-1	5	-0.9
CC(=O)CCC(=O)CF + hydrogen cyanide, C#N -> CC(=O)CCC(O)(C#N)CF	addition of hydrogen cyanide to the carbonyl group	-46	1	-0.2
CC(=O)CCC(=O)CF + methylamine, CN -> CN=C(C)CCC(=O)CF + water, O	imine formation with methylamine	-1	4	-0.6
CC(=O)CCC(=O)CF + methanol, CO -> COC(C)(O)CCC(=O)CF	addition of methanol to the carbonyl group	-29	31	-5.4
CC(=O)CCC(=O)CF + hydrogen, [H][H] -> CC(O)CCC(=O)CF	hydrogenation of the C=O bond	-54	-14	2.5
CC(=O)CCC(=O)CF + hydrogen, [H][H] -> CC(=O)CCC(O)CF	hydrogenation of the C=O bond	-69	-31	5.4
CC(=O)CCC(=O)CF + chlorine, ClCl -> CC(=O)CCC(=O)C(F)Cl + hydrogen chloride, Cl	chlorination of a saturated carbon	-117	-113	19.8
CC(=O)CCC(=O)CF + water, O -> CC(O)(O)CCC(=O)CF	hydration of the carbonyl group	-22	31	-5.4
C=C(OCNN)c1nc(C(=O)NCCO)nn1C=Nc1nnno1 + hydrogen bromide, Br -> NNCOC(CBr)c1nc(C(=O)NCCO)nn1C=Nc1nnno1	addition of hydrogen bromide to the C=C bond	-51	2	-0.4
C=C(OCNN)c1nc(C(=O)NCCO)nn1C=Nc1nnno1 + hydrogen chloride, Cl -> CC(Cl)(OCNN)c1nc(C(=O)NCCO)nn1C=Nc1nnno1	addition of hydrogen chloride to the C=C bond	-40	9	-1.7
C=C(OCNN)c1nc(C(=O)NCCO)nn1C=Nc1nnno1 + bromine, BrBr -> NNCOC(Br)(CBr)c1nc(C(=O)NCCO)nn1C=Nc1nnno1	addition of bromine to the C=C bond	-96	-45	7.8
C=C(OCNN)c1nc(C(=O)NCCO)nn1C=Nc1nnno1 -> C=CNC(=O)c1nc(C(=C)OCNN)n(C=Nc2nnno2)n1 + water, O	loss of water	33	-14	2.5
C=C(OCNN)c1nc(C(=O)NCCO)nn1C=Nc1nnno1 + hydrogen, [H][H] -> C=C(OCNN)c1nc(C(=O)NCCO)nn1CNc1nnno1	hydrogenation of the C=N bond	-138	-96	16.9
C=C(OCNN)c1nc(C(=O)NCCO)nn1C=Nc1nnno1 + methane, C -> C=COCNN + Cc1nc(C(=O)NCCO)nn1C=Nc1nnno1	exchange of groups with methane	2	-8	1.4
C=C(OCNN)c1nc(C(=O)NCCO)nn1C=Nc1nnno1 + hydrogen chloride, Cl -> NNCOC(CCl)c1nc(C(=O)NCCO)nn1C=Nc1nnno1	addition of hydrogen chloride to the C=C bond	-47	0	-0.0
C=C(OCNN)c1nc(C(=O)NCCO)nn1C=Nc1nnno1 + hydrogen bromide, Br -> CC(Br)(OCNN)c1nc(C(=O)NCCO)nn1C=Nc1nnno1	addition of hydrogen bromide to the C=C bond	-49	-3	0.5
CSN1CCC(C(N)=O)CC1=O + water, O -> CSN1CCC(C(=O)O)CC1=O + ammonia, N	hydrolysis of the C(=O)-N bond	7	6	-1.0
CSN1CCC(C(N)=O)CC1=O + chlorine, ClCl -> CSN1CCC(C(N)=O)C(Cl)C1=O + hydrogen chloride, Cl	chlorination of a saturated carbon	-109	-107	18.7
>>>
Back to the page.
Is it legal? YES, it is!
To home school legally in Texas, you should follow these requirements:
pursuing under the direction of a parent or parents or one standing in parental authority in or through the child’s home in a bona fide (good faith, not a sham or subterfuge) manner
a curriculum consisting of books, workbooks, other written materials, including that which appears on an electronic screen of either a computer or video tape monitor, or any combination of the preceding from either (1) of a private or parochial school which exists apart from the child’s home or (2) which has been developed or obtained from any source,
What follows is a table of results that someone left in the text.
+++
Calculated conformers (gas phase, atoms numbered as in the SMILES, hydrogens last, machine-learned potential, ±0.004 eV)

C=C[C@@H]1CN(C(C)C)[C@@H]2OCCC[C@]12O:

conformer: shape | relative energy (eV)
1: C1-C2-C3-C4 -129°; C4-N5-C6-C7 64°; C13-C14-O15-H36 172° | 0.000
2: C1-C2-C3-C4 -126°; C4-N5-C6-C7 59°; C13-C14-O15-H36 -68° | 0.025
3: C1-C2-C3-C4 -126°; C4-N5-C6-C7 -176°; C13-C14-O15-H36 60° | 0.073
4: C1-C2-C3-C4 -1°; C4-N5-C6-C7 61°; C13-C14-O15-H36 -63° | 0.081
5: C1-C2-C3-C4 -2°; C4-N5-C6-C7 175°; C13-C14-O15-H36 -59° | 0.131

C=C[C@@H]1CN(C(C)C)[C@H]2OCCC[C@@]12O:

1: C1-C2-C3-C4 -19°; C4-N5-C6-C7 175°; C13-C14-O15-H36 -170°; N5 on C9 equatorial; O15 on C14 equatorial; C3 on C14 axial | 0.000
2: C1-C2-C3-C4 -121°; C4-N5-C6-C7 -67°; C13-C14-O15-H36 -163°; N5 on C9 equatorial; O15 on C14 equatorial; C3 on C14 axial; hydrogen bond O15-H···N5 2.28 Å | 0.002
3: C1-C2-C3-C4 123°; C4-N5-C6-C7 176°; C13-C14-O15-H36 -167°; N5 on C9 equatorial; O15 on C14 equatorial; C3 on C14 axial | 0.056
4: C1-C2-C3-C4 -18°; C4-N5-C6-C7 -69°; C13-C14-O15-H36 -170°; N5 on C9 equatorial; O15 on C14 equatorial; C3 on C14 axial | 0.069

C=C[C@@H]1CN[C@@H](/C=N/O)C1:

1: C1-C2-C3-C4 -119°; N5-C6-C7-N8 -124°; C7-N8-O9-H20 -180° | 0.000
2: C1-C2-C3-C4 -123°; N5-C6-C7-N8 4°; C7-N8-O9-H20 179°; hydrogen bond N5-H···N8 2.22 Å | 0.011
3: C1-C2-C3-C4 121°; N5-C6-C7-N8 6°; C7-N8-O9-H20 180°; hydrogen bond N5-H···N8 2.21 Å | 0.050
4: C1-C2-C3-C4 126°; N5-C6-C7-N8 -123°; C7-N8-O9-H20 -180° | 0.050

C=C[C@@H]1CN[C@H](/C=N/O)C1:

1: C1-C2-C3-C4 -123°; N5-C6-C7-N8 125°; C7-N8-O9-H20 180° | 0.000
2: C1-C2-C3-C4 -122°; N5-C6-C7-N8 1°; C7-N8-O9-H20 180° | 0.016
3: C1-C2-C3-C4 -116°; N5-C6-C7-N8 -121°; C7-N8-O9-H20 179° | 0.026
4: C1-C2-C3-C4 -122°; N5-C6-C7-N8 120°; C7-N8-O9-H20 -180° | 0.026
5: C1-C2-C3-C4 121°; N5-C6-C7-N8 124°; C7-N8-O9-H20 179° | 0.032

* * *

# Conformers of FC(F)/C=C/C=C\C=C\Br (computed, isolated molecules, atoms numbered as in the SMILES, hydrogens last, from a machine-learned potential, ±0.004 eV)

conformer,shape,relative energy (eV)
1,F1-C2-C4-C5 121°; C4-C5-C6-C7 180°; C6-C7-C8-C9 -180°,0.000
2,F1-C2-C4-C5 121°; C4-C5-C6-C7 174°; C6-C7-C8-C9 -44°,0.124
3,F1-C2-C4-C5 5°; C4-C5-C6-C7 -42°; C6-C7-C8-C9 174°,0.156
4,F1-C2-C4-C5 119°; C4-C5-C6-C7 44°; C6-C7-C8-C9 45°,0.327

17
FC(F)/C=C/C=C\C=C\Br conformer 1, 0.000 eV
F 1.6423 -3.4902 -1.4975
C 1.0473 -2.3464 -1.9369
F 0.5102 -2.6399 -3.1536
C -0.0149 -1.9221 -0.9931
C 0.0126 -0.7272 -0.3895
C -1.0105 -0.2856 0.5361
C -1.0375 0.9032 1.1743
C -0.0492 1.9556 1.0528
C -0.1678 3.0997 1.7344
Br 1.0877 4.4866 1.6089
H 1.8227 -1.5950 -2.0811
H -0.8121 -2.6342 -0.8191
H 0.8380 -0.0592 -0.6053
H -1.8183 -0.9824 0.7222
H -1.8669 1.1029 1.8416
H 0.8035 1.8191 0.4020
H -0.9869 3.3151 2.4037

17
FC(F)/C=C/C=C\C=C\Br conformer 2, 0.124 eV
F 3.3156 1.5842 0.8142
C 2.2890 0.9991 1.4927
F 2.3706 1.4554 2.7736
C 0.9888 1.3822 0.8911
C 0.1381 0.4675 0.4103
C -1.1549 0.8071 -0.1535
C -2.0051 -0.0472 -0.7545
C -1.7697 -1.4617 -1.0474
C -0.6260 -1.9300 -1.5486
Br -0.3632 -3.7524 -1.9245
H 2.4597 -0.0765 1.5043
H 0.7708 2.4427 0.8600
H 0.4071 -0.5811 0.4621
H -1.4696 1.8372 -0.0390
H -2.9776 0.3323 -1.0442
H -2.5949 -2.1468 -0.8949
H 0.2213 -1.3119 -1.8017

17
FC(F)/C=C/C=C\C=C\Br conformer 3, 0.156 eV
F 3.0468 1.7855 0.6561
C 2.1467 1.1662 1.4592
F 1.8982 2.0026 2.5068
C 0.8740 0.8792 0.7383
C 0.6991 1.1215 -0.5637
C -0.5396 0.8785 -1.3023
C -1.3464 -0.1957 -1.2017
C -1.0954 -1.3776 -0.3990
C -2.0110 -2.3425 -0.2717
+++
Back to the text.
said curriculum designed to meet basic education goals of reading, spelling, grammar, mathematics and a study of good citizenship,
There are no state testing requirements, and no reporting requirements. If your children are currently in public school, you should submit a letter of withdrawal to your school stating that you plan to withdraw your children. No matter what you are told by the district, you do not have to submit a list of curriculum to them or anyone else.
Children in Public School
If your children are in public school, you will need to formally withdraw them. As noted in the History of Homeschool Page, in Texas the law considers your homeschool an unaccredited private school. What does that mean? It means that in the sight of the law, your homeschool is a private school just like the private school down the street. You get the excitement of designing the curriculum and graduating your graduates. Actually, your homeschool is an exclusive private school since students have to be born into your school (that’s a homeschool joke, there are lots of them)
If you were changing your children to another school, you would:
withdraw them, get their records, Click for Withdrawal Letter
return books,
gather their personal items,
and settle up any accounts with the school
before enrolling them in the new school.
You do the same process with homeschool. If you have already returned all the school items, you could write the school withdrawing your children. It is suggested that you send this certified mail, return receipt requested, so you have proof of their receipt of the letter. We also suggest you send a copy to the registrar in case the principal forgets to notify them. We have a Sample Withdrawal Letter here.
Transferring into the State or Never Been in School
If you are new to Texas — Welcome!! Texas has great laws for homeschooling. Because we are considered unaccredited private schools, we do not have to report to the state. That means you do not register with the local school districts, they don’t come into your home to review your curriculum or any of the many things you may have experienced in those other states.
If your children have never been in school, you are also free to focus on how your want to educate them instead of the state making that decision.
As noted in the History of Homeschool, we are free to homeschool because of the Leeper Decision. Under this decision we are to meet basic education goals of reading, spelling, grammar, mathematics and a study of good citizenship. Yes, most parents do more than this, teaching science, history, fine arts, and even robotics. But these are the basic subjects we are to cover.
Finally, what are some of the other first steps?
If your children were in public school, consider a season of De-Schooling
Join a Support Group, park day group, online group with field trips
Read 102 Top Picks by Cathy Duffy
Listen to the audio workshops we have on this page
Talk with other homeschool moms
Go to the park
Ask the librarian to really show you the library
Visit a Museum
Go to a Homeschool Expo or Conference
(simulation data from elsewhere)
Bond strengths (computed, isolated molecules, 298.15 K, machine-learned potential, ±0.02 eV)

**CC(C)C(O)C(O)CS(C)=O**

bond: radicals formed | bond dissociation enthalpy (eV)
- C-S: CC(C)C(O)C(O)C[S]=O + [CH3] | 2.428
- C-S: [CH2]C(O)C(O)C(C)C + C[S]=O | 2.533
- C-C: CC(C)[CH]O + CS(=O)C[CH]O | 3.575
- C-C: C[CH]C + CS(=O)CC(O)[CH]O | 3.686
- C-C: [CH3] + C[CH]C(O)C(O)CS(C)=O | 3.833
- C-C: CC(C)C(O)[CH]O + [CH2]S(C)=O | 3.926
- C-H: CC(C)C(O)[C](O)CS(C)=O + [H] | 4.008
- C-H: CC(C)[C](O)C(O)CS(C)=O + [H] | 4.081
- C-O: CC(C)C(O)[CH]CS(C)=O + [OH] | 4.108
- C-H: C[C](C)C(O)C(O)CS(C)=O + [H] | 4.220
- C-O: CC(C)[CH]C(O)CS(C)=O + [OH] | 4.265
- C-H: CC(C)C(O)C(O)[CH]S(C)=O + [H] | 4.309
- C-H: [CH2]S(=O)CC(O)C(O)C(C)C + [H] | 4.389
- C-H: [CH2]C(C)C(O)C(O)CS(C)=O + [H] | 4.423
- O-H: CC(C)C([O])C(O)CS(C)=O + [H] | 4.640
- O-H: CC(C)C(O)C([O])CS(C)=O + [H] | 4.671

**CC(C)C(O)C(O)Cc1ccncc1**

- C-C: CC(C)C(O)[CH]O + [CH2]c1ccncc1 | 3.323
- C-C: C[CH]C + O[CH]C(O)Cc1ccncc1 | 3.674
- C-C: CC(C)[CH]O + O[CH]Cc1ccncc1 | 3.723
- C-C: [CH3] + C[CH]C(O)C(O)Cc1ccncc1 | 3.834
- C-H: CC(C)C(O)C(O)[CH]c1ccncc1 + [H] | 3.954
- C-H: CC(C)[C](O)C(O)Cc1ccncc1 + [H] | 4.084
- C-H: CC(C)C(O)[C](O)Cc1ccncc1 + [H] | 4.091
- C-H: C[C](C)C(O)C(O)Cc1ccncc1 + [H] | 4.216
- C-O: CC(C)[CH]C(O)Cc1ccncc1 + [OH] | 4.233
- C-O: CC(C)C(O)[CH]Cc1ccncc1 + [OH] | 4.252
- C-H: [CH2]C(C)C(O)C(O)Cc1ccncc1 + [H] | 4.403
- C-C: [CH2]C(O)C(O)C(C)C + [c]1ccncc1 | 4.519
- O-H: CC(C)C(O)C([O])Cc1ccncc1 + [H] | 4.621
- O-H: CC(C)C([O])C(O)Cc1ccncc1 + [H] | 4.626
- C-H: CC(C)C(O)C(O)Cc1c[c]ncc1 + [H] | 4.654
- C-H: CC(C)C(O)C(O)Cc1[c]cncc1 + [H] | 4.906

**CC(O)C(N)O**

- C-C: C[CH]O + N[CH]O | 3.726
- C-C: [CH3] + NC(O)[CH]O | 3.744
- C-N: CC(O)[CH]O + [NH2] | 3.929
- C-H: C[C](O)C(N)O + [H] | 4.082
- C-H: CC(O)[C](N)O + [H] | 4.120
- C-O: CC(O)[CH]N + [OH] | 4.141
- C-O: C[CH]C(N)O + [OH] | 4.283
- C-H: [CH2]C(O)C(N)O + [H] | 4.450
- N-H: CC(O)C([NH])O + [H] | 4.452
- O-H: CC(O)C(N)[O] + [H] | 4.599
- O-H: CC([O])C(N)O + [H] | 4.624

**CC(O)C(O)B(O)O**

- C-C: C[CH]O + O[CH]B(O)O | 3.278
- C-H: CC(O)[C](O)B(O)O + [H] | 3.659
- C-C: [CH3] + O[CH]C(O)B(O)O | 3.789
- C-O: CC(O)[CH]B(O)O + [OH] | 3.868
- C-H: C[C](O)C(O)B(O)O + [H] | 4.059
- C-O: C[CH]C(O)B(O)O + [OH] | 4.171
- C-B: CC(O)[CH]O + O[B]O | 4.352
- O-H: CC(O)C([O])B(O)O + [H] | 4.367
- C-H: [CH2]C(O)C(O)B(O)O + [H] | 4.441
- O-H: CC([O])C(O)B(O)O + [H] | 4.599
- O-H: CC(O)C(O)B([O])O + [H] | 5.082
- B-O: CC(O)C(O)[B]O + [OH] | 6.610

**CC(O)C(O)C(F)(F)F**

- C-C: C[CH]O + O[CH]C(F)(F)F | 3.705
- C-C: [CH3] + O[CH]C(O)C(F)(F)F | 3.820
- C-H: C[C](O)C(O)C(F)(F)F + [H] | 4.104
- C-C: CC(O)[CH]O + F[C](F)F | 4.165
- C-H: CC(O)[C](O)C(F)(F)F + [H] | 4.189
- C-O: C[CH]C(O)C(F)(F)F + [OH] | 4.205
- C-O: CC(O)[CH]C(F)(F)F + [OH] | 4.251
- C-H: [CH2]C(O)C(O)C(F)(F)F + [H] | 4.486
- O-H: CC([O])C(O)C(F)(F)F + [H] | 4.663
- O-H: CC(O)C([O])C(F)(F)F + [H] | 4.737
- C-F: CC(O)C(O)[C](F)F + [F] | 5.530

**CC(O)C(O)C(F)F**

- C-C: C[CH]O + O[CH]C(F)F | 3.738
- C-C: [CH3] + O[CH]C(O)C(F)F | 3.802
- C-C: CC(O)[CH]O + F[CH]F | 4.013
- C-H: C[C](O)C(O)C(F)F + [H] | 4.086
- C-H: CC(O)[C](O)C(F)F + [H] | 4.147
- C-O: C[CH]C(O)C(F)F + [OH] | 4.218
- C-O: CC(O)[CH]C(F)F + [OH] | 4.266
- C-H: [CH2]C(O)C(O)C(F)F + [H] | 4.468
- C-H: CC(O)C(O)[C](F)F + [H] | 4.471
- O-H: CC([O])C(O)C(F)F + [H] | 4.671
- O-H: CC(O)C([O])C(F)F + [H] | 4.733
- C-F: CC(O)C(O)[CH]F + [F] | 5.286

-----
The article goes on here.
Hug your kids daily.